Saturday, December 26, 2009

Last Call

Nooners has a truly bizarre column in the WSJ today (it drifts into MoDo the Red territory of weirdness) as she feels she must defend Barack Obama, because gosh, nobody else will and it's cool to hate the guy.
Cannon to the left of him, cannon to the right of him, cannon in front of him volley and thunder. That's our president's position on the political battlefield now, taking it from all sides. And the odd thing, the unique thing in terms of modern political history, is that no one really defends him, no one holds high his flag. When was the last time you put on the radio or TV and heard someone say "Open line Friday—we're talking about what it is we like best about Barack Obama!" When did you last see a cable talking head say, "The greatness of this man is as obvious as it is unnoticed"?

Is the left out there on the Internet and the airwaves talking about him? Oh, yes. They're calling him a disappointment, a sellout, a DINO—Democratic in name only. He sold out on single-payer health insurance, and then the public option. He'll sell you out on your issue too.

The pundits and columnists, dreadful people that they are, call him cold, weak, aloof, arrogant, entitled.
So let's denounce him again.

Wait—it's Christmas. Let's not. There are people who deeply admire the president, who work with him and believe he's doing right. This week, this column is their forum. They speak not for attribution to avoid the charge of suckupism.
It gets truly odd from there.  What Nooners just doesn't understand is that it's precisely because of the Village Idiocy that's so pervasive in Washington that it has become the in-thing to bash the President, one who has largely had a fantastic and productive first year in office.  It's precisely because the Village pushed two incompatible Obama memes:  the Messianic agent of change that would finally fix all of America's problems after Bush (not to mention absolve White America of racial guilt) and at the same time, the Village was fascinated with the Birther/Muslim/Manchurian Candidate angle.  It played up both of them.

The result was that the bar was set so high for Obama that even his amazing year was deemed an utter failure, and Village scolds like Nooners pushed him off the cliff.

Now they need to build him back up again...or at least they have to appear human enough to forgive and forget for a couple weeks.

In addition to a better Senate political system, we need a better fourth estate, too.

History Of The Filibuster

Ezra has a pretty informative interview with UCLA poly sci prof and Congress expert Barbara Sinclair.
And is there a particular moment where the filibusters accelerate? Or is the rise gradual?
It's gradual, to some extent. But in terms of its impact on legislation, it really has a big impact from the first Clinton Congress on. If one can say there's a break point, that's where filibusters become a regularly used partisan tool.

Previously, the filibuster frequently had some partisan element, but you'd have a lot of cases where individuals or small groups would hold them. But now it's much more a tool of the minority party. And the minority party is organized and relatively large, even when it's small by our standards. Forty Republicans is as small as it's been in a long, long time. That still means if you really get the minority to hang together, everyone on the other side becomes key.

Which is how you get the process we just saw, where Lieberman and Nelson and others become absolutely must-have, can't-lose votes.

And that means it's an invitation to extortion.

What's the story that you tell your students, or that political scientists tell their students, about the rise of the filibuster? Why did it happen?

(calculated results from elsewhere)
=====
# Computed proton affinities (gas phase, 298.15 K, machine-learned potential, ±2 kJ/mol)

## Oc1cocc1C(F)(F)F

ion formed,atom,proton affinity (kJ/mol)
[OH2+]c1cocc1C(F)(F)F,O,702.6

## COC(=O)C1CCCC1S

ion formed,atom,proton affinity (kJ/mol)
COC(=[OH+])C1CCCC1S,O,875.2
C[OH+]C(=O)C1CCCC1S,O,803.4

## O=C(COC(=O)c1cn[nH]c1)Oc1ncc(OC(F)(F)F)cn1

ion formed,atom,proton affinity (kJ/mol)
O=C(COC(=O)c1cn[nH]c1)Oc1ncc(OC(F)(F)F)c[nH+]1,N,908.8
O=C(COC(=O)c1c[nH][nH+]c1)Oc1ncc(OC(F)(F)F)cn1,N,880.1
O=C(COC(=[OH+])c1cn[nH]c1)Oc1ncc(OC(F)(F)F)cn1,O,870.8
O=C(C[OH+]C(=O)c1cn[nH]c1)Oc1ncc(OC(F)(F)F)cn1,O,785.3

## NC(=O)CNS(=O)(=O)c1cccc([N+](=O)[O-])c1

ion formed,atom,proton affinity (kJ/mol)
NC(=[OH+])CNS(=O)(=O)c1cccc([N+](=O)[O-])c1,O,876.6

## COCCOC(C)=O

ion formed,atom,proton affinity (kJ/mol)
COCCOC(C)=[OH+],O,887.9
COCC[OH+]C(C)=O,O,783.9

## CCC(C)O

ion formed,atom,proton affinity (kJ/mol)
CCC(C)[OH2+],O,802.7

* * *

Computed bond lengths and angles of OCBB(O)O (isolated molecules, atoms numbered as in the SMILES, hydrogens last)

bond	length (Å)
O1-C2	1.435
C2-B3	1.559
B3-B4	1.721
B4-O5	1.364
B4-O6	1.362
O1-H7	0.957
C2-H8	1.098
C2-H9	1.098
B3-H10	1.193
O5-H11	0.962
O6-H12	0.965

angle	value (degrees)
O1-C2-B3	112.9
C2-B3-B4	121.7
B3-B4-O5	120.1
B3-B4-O6	121.6
O5-B4-O6	118.3

* * *

Effects of one substituent, computed (gas phase, 298.15 K, machine-learned potential, ±0.6 kcal/mol)

Oxime formation with NO:

{"substituent": "cyano", "molecule": "N#Cc1cccc(C(=O)CBr)c1", "product": "N#Cc1cccc(C(CBr)=NO)c1 + O", "reaction_enthalpy_kcal_per_mol": -11.9}
{"substituent": "nitro", "molecule": "O=C(CBr)c1cccc([N+](=O)[O-])c1", "product": "O=[N+]([O-])c1cccc(C(CBr)=NO)c1 + O", "reaction_enthalpy_kcal_per_mol": -11.7}
{"substituent": "trifluoromethyl", "molecule": "O=C(CBr)c1cccc(C(F)(F)F)c1", "product": "ON=C(CBr)c1cccc(C(F)(F)F)c1 + O", "reaction_enthalpy_kcal_per_mol": -11.6}
{"substituent": "ethynyl", "molecule": "C#Cc1cccc(C(=O)CBr)c1", "product": "C#Cc1cccc(C(CBr)=NO)c1 + O", "reaction_enthalpy_kcal_per_mol": -11.3}
{"substituent": "isopropyl", "molecule": "CC(C)c1cccc(C(=O)CBr)c1", "product": "CC(C)c1cccc(C(CBr)=NO)c1 + O", "reaction_enthalpy_kcal_per_mol": -11.0}
{"substituent": "tert-butyl", "molecule": "CC(C)(C)c1cccc(C(=O)CBr)c1", "product": "CC(C)(C)c1cccc(C(CBr)=NO)c1 + O", "reaction_enthalpy_kcal_per_mol": -11.0}
{"substituent": "methyl", "molecule": "Cc1cccc(C(=O)CBr)c1", "product": "Cc1cccc(C(CBr)=NO)c1 + O", "reaction_enthalpy_kcal_per_mol": -11.0}
{"substituent": "vinyl", "molecule": "C=Cc1cccc(C(=O)CBr)c1", "product": "C=Cc1cccc(C(CBr)=NO)c1 + O", "reaction_enthalpy_kcal_per_mol": -11.0}

Proton affinity:

{"substituent": "bromo", "molecule": "NN1CC(Br)CC1=O", "product": "NN1CC(Br)CC1=[OH+]", "proton_affinity_kcal_per_mol": 213.3}
{"substituent": "mercapto", "molecule": "NN1CC(S)CC1=O", "product": "NN1CC(S)CC1=[OH+]", "proton_affinity_kcal_per_mol": 214.0}
{"substituent": "methylsulfonyl", "molecule": "CS(=O)(=O)C1CC(=O)N(N)C1", "product": "CS(=O)(=O)C1CC(=[OH+])N(N)C1", "proton_affinity_kcal_per_mol": 214.6}
{"substituent": "methoxycarbonyl", "molecule": "COC(=O)C1CC(=O)N(N)C1", "product": "COC(=O)C1CC(=[OH+])N(N)C1", "proton_affinity_kcal_per_mol": 217.5}
{"substituent": "methoxy", "molecule": "COC1CC(=O)N(N)C1", "product": "COC1CC(=[OH+])N(N)C1", "proton_affinity_kcal_per_mol": 219.0}
=====
Back to the article.

It's not a simple story. in the more recent period in the 90s and on, it does have to do with partisan polarization. You have two fairly distinct and ideologically distinct parties. For example, one could make the argument that the first time it became official policy on the part of the minority party to use extended debate to deprive the majority of real victories was that first Clinton Congress.And then the Senate Republicans not only didn't pay a price, but they ended up gaining control. Then combine that with the fact that in a more polarized country, is harder to come up with deals that both the majority and minority think is better than the status quo.

So part of it is polarization, but part of it, you're saying, was a strategic realization that the American people do not reward the majority if it fails to deliver on its promises, and the minority recognized it had the power to keep the majority from delivering on its promises.

Tautomers (computed, isolated molecules, 298.15 K, ±0.8 kcal/mol):

| tautomer A | tautomer B | ΔH (A to B) (kcal/mol) | ΔG (A to B) (kcal/mol) |
| --- | --- | --- | --- |
| OCC(CN=c1[nH]c2c([nH]1)COCC2)n1ccnn1 | OCC(CNc1nc2c([nH]1)COCC2)n1ccnn1 | -10.6 | -10.0 |
| OCC(CNc1nc2c([nH]1)CCOC2)n1ccnn1 | OCC(CNc1nc2c([nH]1)COCC2)n1ccnn1 | -0.1 | -0.5 |

* * *

Computed enthalpies of homolysis (isolated molecules, 298.15 K, machine-learned potential, ±2 kJ/mol):

CCCCCCCOC(C)=O

bond	radicals formed	enthalpy of homolysis (kJ/mol)
C-H	[CH2]CCCCCCOC(C)=O + hydrogen atom ([H])	423
C-O	CCCCCCC[O] + acetyl radical (C[C]=O)	418
C-H	CCCCC[CH]COC(C)=O + hydrogen atom ([H])	417
C-H	CCC[CH]CCCOC(C)=O + hydrogen atom ([H])	414
C-H	CCCC[CH]CCOC(C)=O + hydrogen atom ([H])	414
C-H	[CH2]C(=O)OCCCCCCC + hydrogen atom ([H])	412
C-H	CC[CH]CCCCOC(C)=O + hydrogen atom ([H])	412
C-H	C[CH]CCCCCOC(C)=O + hydrogen atom ([H])	410
C-H	CCCCCC[CH]OC(C)=O + hydrogen atom ([H])	410
C-C	CCCCCCCO[C]=O + methyl radical ([CH3])	390
C-C	[CH2]CCCC + [CH2]COC(C)=O	375
C-C	methyl radical ([CH3]) + [CH2]CCCCCOC(C)=O	373
C-O	[CH2]CCCCCC + CC([O])=O	372
C-C	[CH2]CCCCC + [CH2]OC(C)=O	372
C-C	[CH2]CCC + [CH2]CCOC(C)=O	370
C-C	[CH2]CC + [CH2]CCCOC(C)=O	369
C-C	ethyl radical ([CH2]C) + [CH2]CCCCOC(C)=O	368

CCCCCCCS

bond	radicals formed	enthalpy of homolysis (kJ/mol)
C-H	[CH2]CCCCCCS + hydrogen atom ([H])	424
C-H	CCCC[CH]CCS + hydrogen atom ([H])	415
C-H	CC[CH]CCCCS + hydrogen atom ([H])	415
C-H	CCC[CH]CCCS + hydrogen atom ([H])	413
C-H	C[CH]CCCCCS + hydrogen atom ([H])	413
C-H	CCCCC[CH]CS + hydrogen atom ([H])	411
C-H	CCCCCC[CH]S + hydrogen atom ([H])	392
C-C	methyl radical ([CH3]) + [CH2]CCCCCS	374
C-C	[CH2]CC + [CH2]CCCS	371
C-C	[CH2]CCC + [CH2]CCS	370
C-C	ethyl radical ([CH2]C) + [CH2]CCCCS	369
C-C	[CH2]CCCC + [CH2]CS	368
S-H	CCCCCCC[S] + hydrogen atom ([H])	362
C-C	[CH2]CCCCC + [CH2]S	347
C-S	[CH2]CCCCCC + sulfanyl radical ([SH])	313

CN(C)CCCCCBr

bond	radicals formed	enthalpy of homolysis (kJ/mol)
C-H	CN(C)CC[CH]CCBr + hydrogen atom ([H])	415
C-H	CN(C)CCCC[CH]Br + hydrogen atom ([H])	414
C-H	CN(C)C[CH]CCCBr + hydrogen atom ([H])	411
C-H	CN(C)CCC[CH]CBr + hydrogen atom ([H])	399
C-H	[CH2]N(C)CCCCCBr + hydrogen atom ([H])	387
C-H	CN(C)[CH]CCCCBr + hydrogen atom ([H])	385
C-C	[CH2]CCCN(C)C + [CH2]Br	377
C-C	[CH2]CN(C)C + [CH2]CCBr	373
C-C	[CH2]CCN(C)C + [CH2]CBr	365
C-C	[CH2]N(C)C + [CH2]CCCBr	338
C-N	C[N]C + [CH2]CCCCBr	332
C-N	methyl radical ([CH3]) + C[N]CCCCCBr	325
C-Br	[CH2]CCCCN(C)C + bromine atom ([Br])	300

CN(C)CCCCCC#N

bond	radicals formed	enthalpy of homolysis (kJ/mol)
C-C	[CH2]CCCCN(C)C + [C]#N	510
C-H	CN(C)CC[CH]CCC#N + hydrogen atom ([H])	417
C-H	CN(C)CCC[CH]CC#N + hydrogen atom ([H])	415
C-H	CN(C)C[CH]CCCC#N + hydrogen atom ([H])	411
C-H	[CH2]N(C)CCCCCC#N + hydrogen atom ([H])	391
C-H	CN(C)CCCC[CH]C#N + hydrogen atom ([H])	388
C-H	CN(C)[CH]CCCCC#N + hydrogen atom ([H])	386
C-C	[CH2]CCN(C)C + [CH2]CC#N	381
C-C	[CH2]CN(C)C + [CH2]CCC#N	374
C-C	[CH2]CCCN(C)C + [CH2]C#N	351
C-C	[CH2]N(C)C + [CH2]CCCC#N	339
C-N	C[N]C + [CH2]CCCCC#N	333
C-N	methyl radical ([CH3]) + C[N]CCCCCC#N	327

CN(C)CCCCCC(=O)O

bond	radicals formed	enthalpy of homolysis (kJ/mol)
O-H	CN(C)CCCCCC([O])=O + hydrogen atom ([H])	460
C-O	CN(C)CCCCC[C]=O + hydroxyl radical ([OH])	459
C-H	CN(C)C[CH]CCCC(=O)O + hydrogen atom ([H])	410
C-H	CN(C)CCC[CH]CC(=O)O + hydrogen atom ([H])	404
C-H	CN(C)CC[CH]CCC(=O)O + hydrogen atom ([H])	401
C-H	CN(C)CCCC[CH]C(=O)O + hydrogen atom ([H])	393

That's right, and we're seeing the result. It seems pretty clear that at some point early in this Congress, the Republicans really did decide their best approach was to bring Obama and the Democrats down. It is hard to make yourself popular, but to make the other guys look incompetent is not that difficult, and it worked for the Republicans in the first Clinton Congress, and the Republicans would argue the Democrats used these techniques as well.
As  you can see, the Republicans used the filibuster because it worked so well for them in 1993-4.  It got them the House and Senate back.  They then blew it because Newt decided Clinton was now irrelevant and shut the government down, which was too much even for the Clinton-hating Village.  The GOP then returned the favor by impeaching the guy.

Things will never improve on this front unless we demand it.

Ace Decade

Well, time to get to the end of the year/end of the decade stuff this week, so I suggest starting off with Daryl Cagle's decade in political cartoons review.  My fav:

Come to think of it, that "Unfinished Bush Business" tag pretty much sums up the entire friggin' decade, doesn't it?

In Which Zandar Answers Your Burning Questions

John Cole asks:
It never stops:
Landrieu said she would not support the final legislation if negotiators tinkered with the Senate proposal for taxing high-cost insurance plans.
“I can only support a bill if the Cadillac plans are taxed at the level they are in the Senate [bill,]” said Landrieu. “It’s not because I’m thrilled about taxing those plans, which I’m not, but it is the No. 1 cost-containment measure in the bill. It’s what is going to drive costs down over time.”
Nelson said he would not support the final bill if it included the House proposal to impose a tax surcharge on individuals earning more than $500,000 and families earning more than $1 million.
“I’ve already said that would be a deal-breaker,” said Nelson.
Lincoln also said she has great concern. “If it moves very much at all from where we are, it’s going to be hard,” she said.
Shorter blue dogs- it is imperative we tax union workers and others making 60k a year with good benefits, but leave Paris Hilton alone. I’m sure Broder and Hiatt will love this definition of “sacrifice.”

Unrelated to the article above, calculated results:
~~~
Vibrations (calculated, gas phase, harmonic)

**COCCOC(=N)CC(F)F, C6H11F2NO2**

Vibrational wavenumbers, cm⁻¹: 26, 35, 43, 75, 101, 119, 161, 211, 268, 323, 385, 414, 434, 464, 514, 563, 615, 711, 845, 853, 854, 910, 958, 1007, 1052, 1090, 1114, 1121, 1129, 1152, 1180, 1188, 1236, 1243, 1310, 1316, 1338, 1380, 1404, 1413, 1431, 1439, 1468, 1477, 1483, 1496, 1500, 1523, 1718, 3003, 3036, 3073, 3074, 3077, 3098, 3126, 3136, 3143, 3145, 3537
Zero-point energy: 112.3 kcal/mol
Entropy at 298.15 K (vibrations below 60 cm^-1 counted as 60): 462.6 J/(mol K)
Rotational constants (GHz): 2.067, 0.506, 0.462

**CC[C@@H](OC(=O)N1C[C@H]1S(N)(=O)=O)C(F)F, C7H12F2N2O4S**

Vibrational wavenumbers, cm⁻¹: 27, 41, 64, 74, 99, 101, 144, 159, 176, 198, 228, 247, 272, 285, 304, 327, 373, 395, 429, 447, 480, 528, 548, 559, 591, 639, 658, 714, 748, 785, 806, 849, 894, 904, 953, 990, 1004, 1006, 1049, 1079, 1106, 1119, 1120, 1132, 1144, 1164, 1179, 1200, 1208, 1254, 1304, 1316, 1333, 1358, 1398, 1419, 1421, 1427, 1433, 1445, 1493, 1508, 1509, 1518, 1591, 1767, 3044, 3066, 3098, 3109, 3126, 3127, 3131, 3143, 3181, 3248, 3476, 3635
Zero-point energy: 133.5 kcal/mol
Entropy at 298.15 K (vibrations below 60 cm^-1 counted as 60): 539.0 J/(mol K)
Rotational constants (GHz): 0.864, 0.300, 0.266

**CCC/C=C/c1cccc(C(N)=O)c1, C12H15NO**

Vibrational wavenumbers, cm⁻¹: 12, 43, 58, 79, 88, 126, 155, 216, 229, 281, 306, 319, 365, 381, 398, 412, 474, 497, 536, 580, 618, 623, 698, 736, 754, 782, 811, 834, 889, 896, 929, 942, 946, 990, 995, 997, 1016, 1082, 1096, 1102, 1120, 1133, 1157, 1190, 1234, 1247, 1290, 1303, 1328, 1344, 1347, 1371, 1379, 1389, 1420, 1477, 1486, 1497, 1506, 1513, 1517, 1623, 1631, 1654, 1707, 1757, 3022, 3032, 3036, 3067, 3076, 3109, 3120, 3135, 3142, 3175, 3187, 3204, 3207, 3600, 3732
Zero-point energy: 154.0 kcal/mol
Entropy at 298.15 K (vibrations below 60 cm^-1 counted as 60): 499.2 J/(mol K)
Rotational constants (GHz): 1.183, 0.313, 0.265

**CCC/C=C\c1cccc(C(N)=O)c1, C12H15NO**

Vibrational wavenumbers, cm⁻¹: 29, 38, 56, 96, 110, 142, 166, 215, 245, 265, 300, 365, 372, 403, 424, 430, 472, 512, 539, 585, 622, 670, 707, 723, 742, 760, 783, 826, 888, 901, 922, 934, 955, 994, 998, 1004, 1016, 1067, 1096, 1118, 1122, 1135, 1140, 1190, 1224, 1250, 1284, 1303, 1315, 1330, 1345, 1376, 1384, 1419, 1444, 1472, 1498, 1504, 1509, 1518, 1519, 1621, 1630, 1653, 1691, 1754, 3026, 3033, 3035, 3064, 3090, 3109, 3117, 3138, 3159, 3176, 3186, 3203, 3227, 3600, 3733
Zero-point energy: 154.4 kcal/mol
Entropy at 298.15 K (vibrations below 60 cm^-1 counted as 60): 490.6 J/(mol K)
Rotational constants (GHz): 0.840, 0.516, 0.330

**O=C(O)c1cccc(NCCO)c1, C9H11NO3**

Vibrational wavenumbers, cm⁻¹: 45, 55, 71, 106, 154, 159, 224, 244, 260, 290, 373, 422, 431, 457, 525, 526, 592, 616, 640, 654, 696, 753, 769, 820, 883, 899, 917, 939, 967, 990, 1012, 1097, 1108, 1112, 1120, 1157, 1184, 1207, 1220, 1267, 1298, 1316, 1319, 1362, 1387, 1399, 1458, 1482, 1508, 1516, 1521, 1549, 1637, 1660, 1793, 2993, 3025, 3073, 3080, 3172, 3197, 3220, 3230, 3585, 3782, 3866
Zero-point energy: 122.1 kcal/mol
Entropy at 298.15 K (vibrations below 60 cm^-1 counted as 60): 462.7 J/(mol K)
Rotational constants (GHz): 1.582, 0.387, 0.316


Geometry and vibrations (computed, isolated molecules, Å, at the energy minimum):

**c1n[nH]c2c1CCCO2, C6H8N2O**

17
c1n[nH]c2c1CCCO2 C6H8N2O
C 0.146 -0.380 1.686
H 1.364 -1.268 -2.552
C -0.722 0.414 -0.732
H -1.212 1.200 2.299
H -1.971 1.006 -2.333
~~~

Why do we even have a House?  They simply are not co-equal branches.
The real question is "Why do we have a filibuster in the Senate where sixty votes are required simply because an aggrieved minority party wants to and can stop all legislation?"

Seems to me the Senate is broken because the GOP is broken.

Never Waste A Opportunity To Blame The Kenyan Other

GOP crisis management 101, as demonstrated by GOP Michigan Rep. Pete Hoekstra.
"It's not surprising," U.S. Rep. Pete Hoekstra, a Holland Republican, said of the alleged terrorist attempt to blow up a Northwest Airlines flight in Detroit. ... "People have got to start connecting the dots here and maybe this is the thing that will connect the dots for the Obama administration," Hoekstra said.
Now, I'll be the first to admit that if this had happened in 2008 instead of 2009, Bush would be getting lambasted here, not Obama.  The differences are Bush deserves the scorn, where as Steve Benen points out, Pete Hoekstra should really be keeping his mouth shut on things he has no credibility on.

There are a couple of angles to this to keep in mind. First, Hoekstra would like people to believe the Obama administration isn't taking the terrorist threat seriously enough. The evidence to the contrary -- a.k.a. "reality" -- is overwhelming.

Second, when it comes to national security issues, Hoekstra has one of the more transparently ridiculous track records of any member of Congress in recent memory. We are, after all, talking about a partisan clown who held a press conference in 2006 to announce, "We have found weapons of mass destruction in Iraq."

And third, yesterday's pettiness probably has something to do with Hoekstra's gubernatorial campaign -- he needs to impress the GOP base to win his primary, and he likely assumes cheap shots at the president in light of attempted terrorism is the way to get a bump in the polls.
You play Peoria to Peoria, and you play Stupid to Teabaggers.

StupidiNews, Weekend Edition!